** LONG THREAD: TLDR Version – New UO Expansion idea that builds upon player tools and communities already in place rather than new lands, skills, or races. It’s an expansion that’s sole purpose is to give tools to allow the players to provide the content, conflict, and creativity. ***
With the launch of Stygian Abyss now well under way, and with the recent interview at MMORPG.com with Draconi about where they hope to bring UO in the future, I thought of an idea for what I think would make a great expansion to UO.
It wouldn’t add land.
It wouldn’t add a race.
It wouldn’t add new abilities.
It would be a refinement of the world which has already been created. It would take existing ideas and concepts unique to UO to a whole new level. It’d mean some major alterations to existing systems, and if you read the ideas I will put forth, you’ll understand why it’d be an expansion pack unto itself.
This is a BIG idea, broad and scope, with a degree of difficulty that I don’t think has been accomplished by any MMO. I have no illusion about the possibility of any of this being done – It’s practically 0. But if even a small fraction of these ideas were implemented, I think it would be a boon to UO, and another feature that UO can lay claim to that no other MMO offers.
So, for your edification, and without further ado, I give you..
Ultima Online: Reign of Kings
“Noble citizens of Sosaria! Heed my call!
The width and breadth of Sosaria has been explored, from hidden lands of Malas, to the ominous depths of the Abyss. For an age, the fate of the citizens of Sosaria has been manipulated by dark hands with hidden agendas – The Guardian, Mondain, Minax, The Shadow Lords, the Crimson and Platinum Dragons. But the time the fates have allotted them is fast falling to shadow. It is time the Champions of Virtue rise to seize control of the lands, and usher in a new era of peace and prosperity!
But be warned! The power to shape the world will not go unchallenged! New forces will rise to usurp control from those who would guide us by the light of the Virtues!
And in time, you may find that the most sinister and diabolical hand does not belong to an unseen foe, but is seen wherever we gaze into a mirror...”
The article is interrupted here by a table of results:
~~~
## Reaction energies (calculated, gas phase, 298.15 K, machine-learned potential, ±0.03 eV)

reaction: type | ΔH (eV)
Fc1ccc(S)nc1 + nitric acid, O[N+](=O)[O-] → O=[N+]([O-])c1cc(S)ncc1F + water, O: nitration of the aromatic ring with nitric acid | -0.896
Fc1ccc(S)nc1 + nitric acid, O[N+](=O)[O-] → O=[N+]([O-])c1cc(F)cnc1S + water, O: nitration of the aromatic ring with nitric acid | -1.099
c1nc2c([nH]1)CSCC2 + nitric acid, O[N+](=O)[O-] → O=[N+]([O-])c1nc2c([nH]1)CSCC2 + water, O: nitration of the aromatic ring with nitric acid | -1.188
c1nc2c([nH]1)CSCC2 + hydrogen peroxide, OO → O=S1CCc2nc[nH]c2C1 + water, O: oxidation of the sulfur atom with hydrogen peroxide | -2.251
OC=CC1CCC1 + water, O → OCC(O)C1CCC1: addition of water to the C=C bond | -0.362
OC=CC1CCC1 + hydrogen, [H][H] → CCCCC=CO: opening of the four-membered ring with hydrogen | -1.450
CC1CCN(C=O)C(=O)C1 + chlorine, ClCl → CC1CC(=O)N(C=O)CC1Cl + hydrogen chloride, Cl: chlorination of a saturated carbon | -1.292
CC1CCN(C=O)C(=O)C1 + chlorine, ClCl → CC1CC(=O)N(C=O)C(Cl)C1 + hydrogen chloride, Cl: chlorination of a saturated carbon | -1.310
CC(C)C(=O)CC(=O)CCl + chlorine, ClCl → CC(CCl)C(=O)CC(=O)CCl + hydrogen chloride, Cl: chlorination of a saturated carbon | -1.193
CC(C)C(=O)CC(=O)CCl + water, O → CC(C)C(=O)CC(O)(O)CCl: hydration of the carbonyl group | -0.429
CC1CCCNC1C(C)(C)C + chlorine, ClCl → CC1CCCNC1C(C)(C)CCl + hydrogen chloride, Cl: chlorination of a saturated carbon | -1.228
CC1CCCNC1C(C)(C)C + chlorine, ClCl → CC1CCC(Cl)NC1C(C)(C)C + hydrogen chloride, Cl: chlorination of a saturated carbon | -1.620
O=C(O)CC[SiH3] → CC[SiH3] + carbon dioxide, O=C=O: loss of carbon dioxide | -0.277
O=C(O)CC[SiH3] + chlorine, ClCl → O=C(O)C(Cl)C[SiH3] + hydrogen chloride, Cl: chlorination of a saturated carbon | -1.104
COc1cnc(C)[nH]1 + chlorine, ClCl → COc1[nH]c(C)nc1Cl + hydrogen chloride, Cl: chlorination of the aromatic ring | -1.115
COc1cnc(C)[nH]1 + nitric acid, O[N+](=O)[O-] → COc1[nH]c(C)nc1[N+](=O)[O-] + water, O: nitration of the aromatic ring with nitric acid | -1.174


Computed conformers (gas phase, atoms numbered as in the SMILES, hydrogens last, ±0.1 kcal/mol)

**C1CC[C@H]2CCC[C@H]3CNCC[C@]23CC1**

conformer	shape	energy above the lowest (kcal/mol)
1	C3 on C4 equatorial; C9 on C8 equatorial; C12 on C13 equatorial; C14 on C13 axial; C7 on C8 equatorial; C14 on C13 axial; C4 on C13 equatorial	0.00
2	C3 on C4 equatorial; C9 on C8 equatorial; C12 on C13 equatorial; C14 on C13 axial; C7 on C8 equatorial; C14 on C13 axial; C4 on C13 equatorial	6.19
3	differs in other angles	7.65

**C1CC[C@H]2CCC[C@H]3CNCC[C@@]23CC1**

conformer	shape	energy above the lowest (kcal/mol)
1	differs in other angles	0.00
2	differs in other angles	0.78
3	differs in other angles	0.88
4	differs in other angles	0.98

**FC(F)(F)c1nccc(/C=N/C2CCCC2)n1**

conformer	shape	energy above the lowest (kcal/mol)
1	F1-C2-C5-N6 -111°; C8-C9-C10-N11 1°; C10-N11-C12-C13 -118°	0.00
2	F1-C2-C5-N6 -107°; C8-C9-C10-N11 1°; C10-N11-C12-C13 -123°	0.02
3	F1-C2-C5-N6 3°; C8-C9-C10-N11 -1°; C10-N11-C12-C13 129°	0.02
4	F1-C2-C5-N6 -127°; C8-C9-C10-N11 -1°; C10-N11-C12-C13 125°	0.04
5	F1-C2-C5-N6 -98°; C8-C9-C10-N11 3°; C10-N11-C12-C13 -108°	2.71

**FC(F)(F)c1nccc(/C=N\C2CCCC2)n1**

conformer	shape	energy above the lowest (kcal/mol)
1	F1-C2-C5-N6 168°; C8-C9-C10-N11 -158°; C10-N11-C12-C13 150°	0.00
2	F1-C2-C5-N6 164°; C8-C9-C10-N11 -157°; C10-N11-C12-C13 147°	0.16
~~~
- Dawn
Allegiance System
Nobility System
Auction Houses
City Invasions
With the launch of Stygian Abyss now well under way, and with the recent interview at MMORPG.com with Draconi about where they hope to bring UO in the future, I thought of an idea for what I think would make a great expansion to UO.
It wouldn’t add land.
It wouldn’t add a race.
It wouldn’t add new abilities.
It would be a refinement of the world which has already been created. It would take existing ideas and concepts unique to UO to a whole new level. It’d mean some major alterations to existing systems, and if you read the ideas I will put forth, you’ll understand why it’d be an expansion pack unto itself.
This is a BIG idea, broad and scope, with a degree of difficulty that I don’t think has been accomplished by any MMO. I have no illusion about the possibility of any of this being done – It’s practically 0. But if even a small fraction of these ideas were implemented, I think it would be a boon to UO, and another feature that UO can lay claim to that no other MMO offers.
So, for your edification, and without further ado, I give you..
Ultima Online: Reign of Kings
“Noble citizens of Sosaria! Heed my call!
Next comes calculated results. The text continues afterwards.
Calculated bond lengths and angles (isolated molecules, atoms numbered as in the SMILES, hydrogens last)

C#C[C@@H](O)CC(=O)CC=O:

bond: length (Å)
C1#C2: 1.204
C2-C3: 1.464
C3-O4: 1.415
C3-C5: 1.526
C5-C6: 1.506
C6=O7: 1.213
C6-C8: 1.512
C8-C9: 1.510
C9=O10: 1.205

angle: value (degrees)
C1-C2-C3: 178.0
C2-C3-O4: 108.5
C2-C3-C5: 110.1
O4-C3-C5: 111.3
C3-C5-C6: 112.3
C5-C6-O7: 122.7
C5-C6-C8: 116.9
O7-C6-C8: 120.4
C6-C8-C9: 111.8
C8-C9-O10: 124.0

C#C[C@@H](O)CC(=O)CCC(=O)O:

bond: length (Å)
C1#C2: 1.205
C2-C3: 1.474
C3-O4: 1.409
C3-C5: 1.529
C5-C6: 1.509
C6=O7: 1.214
C6-C8: 1.511
C8-C9: 1.514
C9-C10: 1.504
C10=O11: 1.204
C10-O12: 1.345

angle: value (degrees)
C1-C2-C3: 178.4
C2-C3-O4: 112.5
C2-C3-C5: 110.2
O4-C3-C5: 111.9
C3-C5-C6: 113.3
C5-C6-O7: 122.1
C5-C6-C8: 116.7
O7-C6-C8: 121.2
C6-C8-C9: 112.1
C8-C9-C10: 110.6
C9-C10-O11: 125.2
C9-C10-O12: 112.0
O11-C10-O12: 122.9

C#C[C@@H](O)CC(=O)CCl:

bond: length (Å)
C1#C2: 1.204
C2-C3: 1.463
C3-O4: 1.416
C3-C5: 1.526
C5-C6: 1.504
C6=O7: 1.213
C6-C8: 1.517
C8-Cl9: 1.776

angle: value (degrees)
C1-C2-C3: 177.9
C2-C3-O4: 108.5
C2-C3-C5: 109.9
O4-C3-C5: 111.4
C3-C5-C6: 111.6
C5-C6-O7: 122.7
C5-C6-C8: 119.3
O7-C6-C8: 117.9
C6-C8-Cl9: 114.1

C#C[C@@H](O)CC(=O)CN(C)C:

bond: length (Å)
C1#C2: 1.205
C2-C3: 1.473
C3-O4: 1.406
C3-C5: 1.541
C5-C6: 1.515
C6=O7: 1.212
C6-C8: 1.525
C8-N9: 1.462
N9-C10: 1.460
N9-C11: 1.458

angle: value (degrees)
C1-C2-C3: 178.5
C2-C3-O4: 112.3
C2-C3-C5: 110.5
O4-C3-C5: 112.9
C3-C5-C6: 115.3
C5-C6-O7: 121.2
C5-C6-C8: 118.8
O7-C6-C8: 120.0
C6-C8-N9: 111.4
C8-N9-C10: 111.0
C8-N9-C11: 109.9
C10-N9-C11: 110.2

C#C[C@@H](O)CC(=O)CNC(C)=O:

bond: length (Å)
C1#C2: 1.205
C2-C3: 1.473
C3-O4: 1.410
C3-C5: 1.530
C5-C6: 1.509
C6=O7: 1.215
C6-C8: 1.505
C8-N9: 1.432
N9-C10: 1.356
C10-C11: 1.507
C10=O12: 1.219

angle: value (degrees)
C1-C2-C3: 178.5
C2-C3-O4: 112.6
C2-C3-C5: 110.3
O4-C3-C5: 111.8
C3-C5-C6: 113.0
C5-C6-O7: 122.5
C5-C6-C8: 116.3
O7-C6-C8: 121.2
C6-C8-N9: 110.4
C8-N9-C10: 120.6
N9-C10-C11: 116.0
N9-C10-O12: 121.5
C11-C10-O12: 122.6

C#C[C@@H](O)CC(=O)COC(F)(F)F:

bond: length (Å)
C1#C2: 1.205
C2-C3: 1.473
C3-O4: 1.410
C3-C5: 1.529
C5-C6: 1.506
C6=O7: 1.211
C6-C8: 1.520
C8-O9: 1.430
O9-C10: 1.342
C10-F11: 1.340
C10-F12: 1.317
C10-F13: 1.334

angle: value (degrees)
C1-C2-C3: 178.8
C2-C3-O4: 112.5
C2-C3-C5: 110.6
O4-C3-C5: 112.0
C3-C5-C6: 112.7
C5-C6-O7: 123.5
C5-C6-C8: 118.9
O7-C6-C8: 117.6
C6-C8-O9: 113.7
C8-O9-C10: 114.9
O9-C10-F11: 112.2
O9-C10-F12: 108.3
O9-C10-F13: 112.4
F11-C10-F12: 108.6

* * *

# Computed vibrations (gas phase, harmonic)

## NN[C@]1(N)CCS[C@@H]2CCCC[C@H]21, C9H19N3S

Harmonic vibrations (cm^-1): 77, 101, 138, 156, 200, 251, 253, 279, 288, 327, 330, 339, 358, 371, 409, 428, 454, 482, 509, 551, 647, 718, 767, 772, 808, 824, 859, 870, 891, 899, 940, 957, 977, 988, 1008, 1036, 1051, 1068, 1077, 1084, 1119, 1126, 1141, 1151, 1171, 1215, 1224, 1248, 1250, 1289, 1303, 1310, 1312, 1321, 1349, 1362, 1369, 1374, 1382, 1388, 1390, 1410, 1466, 1482, 1490, 1492, 1492, 1500, 1510, 1672, 1677, 2986, 3016, 3018, 3020, 3023, 3026, 3045, 3060, 3073, 3075, 3077, 3082, 3106, 3119, 3452, 3477, 3495, 3572, 3585
Zero-point energy: 7.863 eV
Entropy at 298.15 K (vibrations below 60 cm^-1 counted as 60): 456.0 J/(mol K)
Rotational constants (GHz): 0.945, 0.635, 0.427

## NN[C@]1(NC[C@H]2CCc3occc32)CN[C@H]2CCCC[C@H]21, C16H26N4O
The width and breadth of Sosaria has been explored, from hidden lands of Malas, to the ominous depths of the Abyss. For an age, the fate of the citizens of Sosaria has been manipulated by dark hands with hidden agendas – The Guardian, Mondain, Minax, The Shadow Lords, the Crimson and Platinum Dragons. But the time the fates have allotted them is fast falling to shadow. It is time the Champions of Virtue rise to seize control of the lands, and usher in a new era of peace and prosperity!
But be warned! The power to shape the world will not go unchallenged! New forces will rise to usurp control from those who would guide us by the light of the Virtues!
And in time, you may find that the most sinister and diabolical hand does not belong to an unseen foe, but is seen wherever we gaze into a mirror...”
- Dawn
Allegiance System
Nobility System
Auction Houses
City Invasions